/*
Crystal structures (computed, from a machine-learned potential, ±3 kJ/mol per atom)

Cs2Ag2TiS4
Space group P4_2/mcm (No. 132), 18 atoms in the conventional cell
Cell: a = 5.995 Å, c = 13.465 Å
Cs ×4 at 0.2715 0.2715 0.0000; neighbours 8 S at 3.54–3.68 Å
Ti ×2 at 0.0000 0.0000 0.7500; neighbours 4 S at 2.29 Å
Ag ×4 at 0.5000 0.0000 0.7500; neighbours 4 S at 2.55 Å
S ×8 at 0.2149 0.2149 0.6471; neighbours 1 Ti at 2.29 Å, 2 Ag at 2.55 Å, 4 Cs at 3.54–3.68 Å
Volume 242.0 Å³ per formula unit, formation energy -1007 kJ/mol
Same arrangement of atoms: Rb2Ag2TiS4

Cs2AgVS4
Space group Fddd (No. 70), 64 atoms in the conventional cell, origin choice 2
Cell: a = 5.802 Å, b = 13.833 Å, c = 23.844 Å
Cs ×16 at 0.3750 0.3750 0.5551; neighbours 8 S at 3.43–3.85 Å
V ×8 at 0.1250 0.1250 0.6250; neighbours 4 S at 2.18 Å
Ag ×8 at 0.8750 0.8750 0.8750; neighbours 4 S at 2.50 Å
S ×32 at 0.3296 0.0313 0.5712; neighbours 1 V at 2.18 Å, 1 Ag at 2.50 Å, 4 Cs at 3.43–3.85 Å
Volume 239.2 Å³ per formula unit, formation energy -844 kJ/mol

CsAgSe4
Space group P2_12_12_1 (No. 19), 24 atoms in the conventional cell
Cell: a = 5.786 Å, b = 8.991 Å, c = 13.631 Å
Cs ×4 at 0.8449 0.5548 0.1658; neighbours 12 Se at 3.57–4.50 Å
Ag ×4 at 0.0451 0.1319 0.0593; neighbours 5 Se at 2.60–3.24 Å
Se ×4 at 0.3749 0.3098 0.1141; neighbours 1 Se at 2.36 Å, 2 Ag at 2.60 Å, 3 Cs at 3.57–3.98 Å
Se ×4 at 0.6394 0.1341 0.1774; neighbours 2 Se at 2.36 Å, 1 Ag at 2.85 Å, 3 Cs at 3.60–3.97 Å
Se ×4 at 0.3003 0.1363 0.5969; neighbours 1 Se at 2.35 Å, 1 Ag at 2.62 Å, 3 Cs at 3.58–3.75 Å
Se ×4 at 0.9078 0.0789 0.5763; neighbours 2 Se at 2.35–2.37 Å, 1 Ag at 3.24 Å, 3 Cs at 3.60–4.50 Å
Volume 177.3 Å³ per formula unit, formation energy -285 kJ/mol
*/

Write out the material further up again, unchanged.

Crystal structures (computed, from a machine-learned potential, ±3 kJ/mol per atom)

Cs2Ag2TiS4
Space group P4_2/mcm (No. 132), 18 atoms in the conventional cell
Cell: a = 5.995 Å, c = 13.465 Å
Cs ×4 at 0.2715 0.2715 0.0000; neighbours 8 S at 3.54–3.68 Å
Ti ×2 at 0.0000 0.0000 0.7500; neighbours 4 S at 2.29 Å
Ag ×4 at 0.5000 0.0000 0.7500; neighbours 4 S at 2.55 Å
S ×8 at 0.2149 0.2149 0.6471; neighbours 1 Ti at 2.29 Å, 2 Ag at 2.55 Å, 4 Cs at 3.54–3.68 Å
Volume 242.0 Å³ per formula unit, formation energy -1007 kJ/mol
Same arrangement of atoms: Rb2Ag2TiS4

Cs2AgVS4
Space group Fddd (No. 70), 64 atoms in the conventional cell, origin choice 2
Cell: a = 5.802 Å, b = 13.833 Å, c = 23.844 Å
Cs ×16 at 0.3750 0.3750 0.5551; neighbours 8 S at 3.43–3.85 Å
V ×8 at 0.1250 0.1250 0.6250; neighbours 4 S at 2.18 Å
Ag ×8 at 0.8750 0.8750 0.8750; neighbours 4 S at 2.50 Å
S ×32 at 0.3296 0.0313 0.5712; neighbours 1 V at 2.18 Å, 1 Ag at 2.50 Å, 4 Cs at 3.43–3.85 Å
Volume 239.2 Å³ per formula unit, formation energy -844 kJ/mol

CsAgSe4
Space group P2_12_12_1 (No. 19), 24 atoms in the conventional cell
Cell: a = 5.786 Å, b = 8.991 Å, c = 13.631 Å
Cs ×4 at 0.8449 0.5548 0.1658; neighbours 12 Se at 3.57–4.50 Å
Ag ×4 at 0.0451 0.1319 0.0593; neighbours 5 Se at 2.60–3.24 Å
Se ×4 at 0.3749 0.3098 0.1141; neighbours 1 Se at 2.36 Å, 2 Ag at 2.60 Å, 3 Cs at 3.57–3.98 Å
Se ×4 at 0.6394 0.1341 0.1774; neighbours 2 Se at 2.36 Å, 1 Ag at 2.85 Å, 3 Cs at 3.60–3.97 Å
Se ×4 at 0.3003 0.1363 0.5969; neighbours 1 Se at 2.35 Å, 1 Ag at 2.62 Å, 3 Cs at 3.58–3.75 Å
Se ×4 at 0.9078 0.0789 0.5763; neighbours 2 Se at 2.35–2.37 Å, 1 Ag at 3.24 Å, 3 Cs at 3.60–4.50 Å
Volume 177.3 Å³ per formula unit, formation energy -285 kJ/mol